Copy the lines further down exactly.

+++
# Crystal structures (computed, ±5 kJ/mol per atom)

Mg3Cr
Space group P6_3/mmc (No. 194), 8 atoms in the conventional cell
Cell: a = 6.169 Å, c = 4.957 Å
Mg ×6 at 0.3409 0.1704 0.7500; neighbours 8 Mg at 3.01–3.15 Å, 4 Cr at 3.03–3.08 Å
Cr ×2 at 0.3333 0.6667 0.7500; neighbours 12 Mg at 3.03–3.08 Å
Volume 81.7 Å³ per formula unit, formation energy 92 kJ/mol

Mg3Cr
Space group Pmm2 (No. 25), 4 atoms in the conventional cell
Cell: a = 3.098 Å, b = 4.951 Å, c = 5.357 Å
Mg ×1 at 0.0000 0.5000 0.6646; neighbours 8 Mg at 3.07–3.10 Å, 4 Cr at 3.09–3.10 Å
Mg ×1 at 0.0000 0.0000 0.3262; neighbours 8 Mg at 3.02–3.17 Å, 4 Cr at 3.04 Å
Mg ×1 at 0.5000 0.0000 0.8430; neighbours 10 Mg at 3.02–3.17 Å, 2 Cr at 3.02 Å
Cr ×1 at 0.5000 0.5000 0.1663; neighbours 10 Mg at 3.02–3.10 Å, 2 Cr at 3.10 Å
Volume 82.2 Å³ per formula unit, formation energy 98 kJ/mol

MgCr
Space group Pm-3m (No. 221), 2 atoms in the conventional cell
Cell: a = 3.320 Å
Mg ×1 at 0.0000 0.0000 0.0000; neighbours 8 Cr at 2.87 Å, 6 Mg at 3.32 Å
Cr ×1 at 0.5000 0.5000 0.5000; neighbours 8 Mg at 2.87 Å, 6 Cr at 3.32 Å
Volume 36.6 Å³ per formula unit, formation energy 92 kJ/mol

Mg6CrMn
Space group Amm2 (No. 38), 16 atoms in the conventional cell
Cell: a = 4.932 Å, b = 6.160 Å, c = 10.797 Å
Mg ×4 at 0.5000 0.2561 0.0831; neighbours 2 Mn at 2.98–3.23 Å, 8 Mg at 3.01–3.16 Å, 2 Cr at 3.06 Å
Mg ×2 at 0.5000 0.0000 0.3321; neighbours 10 Mg at 3.04–3.12 Å, 2 Mn at 3.08 Å
Mg ×4 at 0.0000 0.7445 0.4171; neighbours 2 Cr at 3.00–3.22 Å, 8 Mg at 3.01–3.15 Å, 2 Mn at 3.07 Å
Mg ×2 at 0.0000 0.0000 0.1680; neighbours 10 Mg at 3.04–3.12 Å, 2 Cr at 3.08 Å
Mn ×2 at 0.5000 0.5000 0.3219; neighbours 2 Cr at 2.92 Å, 10 Mg at 2.98–3.23 Å
Cr ×2 at 0.0000 0.5000 0.1772; neighbours 2 Mn at 2.92 Å, 10 Mg at 3.00–3.22 Å
Volume 164.0 Å³ per formula unit, formation energy 135 kJ/mol

MgMn5Cr2O12
Space group P1 (No. 1), 20 atoms in the conventional cell
Cell: a = 5.037 Å, b = 5.063 Å, c = 9.634 Å, α = 77.95 °, β = 84.67 °, γ = 60.87 °
Mg ×1 at 0.8328 0.3249 0.9854; neighbours 6 O at 2.00–2.19 Å
Mn ×1 at 0.1612 0.8848 0.2556; neighbours 6 O at 1.87–2.24 Å
Mn ×1 at 0.5152 0.0065 0.9857; neighbours 6 O at 1.86–2.33 Å
Mn ×1 at 0.5485 0.4738 0.5206; neighbours 6 O at 1.89–2.54 Å, 1 Mn at 2.78 Å
Mn ×1 at 0.8402 0.5516 0.2509; neighbours 6 O at 1.89–2.22 Å
Mn ×1 at 0.1584 0.4610 0.7431; neighbours 6 O at 1.84–2.11 Å, 1 Mn at 2.78 Å
Cr ×1 at 0.4933 0.7859 0.7451; neighbours 6 O at 1.90–2.06 Å
Cr ×1 at 0.4955 0.2206 0.2587; neighbours 6 O at 1.93–2.04 Å
O ×1 at 0.1971 0.0851 0.8711; neighbours 2 Mn at 1.86–1.97 Å, 1 Mg at 2.02 Å, 1 Cr at 2.06 Å
O ×1 at 0.2300 0.7540 0.6222; neighbours 2 Mn at 1.85–1.90 Å, 1 Cr at 1.94 Å
O ×1 at 0.4795 0.8420 0.3647; neighbours 3 Mn at 1.90–2.09 Å, 1 Cr at 2.01 Å
O ×1 at 0.5471 0.5670 0.1352; neighbours 3 Mn at 1.89–2.33 Å, 1 Cr at 2.02 Å, 1 Mg at 2.07 Å
O ×1 at 0.8084 0.7172 0.8750; neighbours 2 Mn at 1.93–2.11 Å, 1 Cr at 1.96 Å, 1 Mg at 2.00 Å
O ×1 at 0.8281 0.5256 0.6433; neighbours 2 Mn at 1.85–2.06 Å, 1 Cr at 1.90 Å
O ×1 at 0.1639 0.5213 0.3507; neighbours 3 Mn at 1.87–2.54 Å, 1 Cr at 1.93 Å
O ×1 at 0.1974 0.2155 0.1305; neighbours 3 Mn at 1.92–2.22 Å, 1 Cr at 2.04 Å, 1 Mg at 2.19 Å
O ×1 at 0.4685 0.4233 0.8676; neighbours 2 Mn at 1.97–2.09 Å, 1 Cr at 2.02 Å, 1 Mg at 2.04 Å
O ×1 at 0.4459 0.1890 0.6375; neighbours 2 Mn at 1.84–1.89 Å, 1 Cr at 2.00 Å
O ×1 at 0.7939 0.2228 0.3731; neighbours 3 Mn at 1.93–2.23 Å, 1 Cr at 1.95 Å
+++

# Crystal structures (computed, ±5 kJ/mol per atom)

Mg3Cr
Space group P6_3/mmc (No. 194), 8 atoms in the conventional cell
Cell: a = 6.169 Å, c = 4.957 Å
Mg ×6 at 0.3409 0.1704 0.7500; neighbours 8 Mg at 3.01–3.15 Å, 4 Cr at 3.03–3.08 Å
Cr ×2 at 0.3333 0.6667 0.7500; neighbours 12 Mg at 3.03–3.08 Å
Volume 81.7 Å³ per formula unit, formation energy 92 kJ/mol

Mg3Cr
Space group Pmm2 (No. 25), 4 atoms in the conventional cell
Cell: a = 3.098 Å, b = 4.951 Å, c = 5.357 Å
Mg ×1 at 0.0000 0.5000 0.6646; neighbours 8 Mg at 3.07–3.10 Å, 4 Cr at 3.09–3.10 Å
Mg ×1 at 0.0000 0.0000 0.3262; neighbours 8 Mg at 3.02–3.17 Å, 4 Cr at 3.04 Å
Mg ×1 at 0.5000 0.0000 0.8430; neighbours 10 Mg at 3.02–3.17 Å, 2 Cr at 3.02 Å
Cr ×1 at 0.5000 0.5000 0.1663; neighbours 10 Mg at 3.02–3.10 Å, 2 Cr at 3.10 Å
Volume 82.2 Å³ per formula unit, formation energy 98 kJ/mol

MgCr
Space group Pm-3m (No. 221), 2 atoms in the conventional cell
Cell: a = 3.320 Å
Mg ×1 at 0.0000 0.0000 0.0000; neighbours 8 Cr at 2.87 Å, 6 Mg at 3.32 Å
Cr ×1 at 0.5000 0.5000 0.5000; neighbours 8 Mg at 2.87 Å, 6 Cr at 3.32 Å
Volume 36.6 Å³ per formula unit, formation energy 92 kJ/mol

Mg6CrMn
Space group Amm2 (No. 38), 16 atoms in the conventional cell
Cell: a = 4.932 Å, b = 6.160 Å, c = 10.797 Å
Mg ×4 at 0.5000 0.2561 0.0831; neighbours 2 Mn at 2.98–3.23 Å, 8 Mg at 3.01–3.16 Å, 2 Cr at 3.06 Å
Mg ×2 at 0.5000 0.0000 0.3321; neighbours 10 Mg at 3.04–3.12 Å, 2 Mn at 3.08 Å
Mg ×4 at 0.0000 0.7445 0.4171; neighbours 2 Cr at 3.00–3.22 Å, 8 Mg at 3.01–3.15 Å, 2 Mn at 3.07 Å
Mg ×2 at 0.0000 0.0000 0.1680; neighbours 10 Mg at 3.04–3.12 Å, 2 Cr at 3.08 Å
Mn ×2 at 0.5000 0.5000 0.3219; neighbours 2 Cr at 2.92 Å, 10 Mg at 2.98–3.23 Å
Cr ×2 at 0.0000 0.5000 0.1772; neighbours 2 Mn at 2.92 Å, 10 Mg at 3.00–3.22 Å
Volume 164.0 Å³ per formula unit, formation energy 135 kJ/mol

MgMn5Cr2O12
Space group P1 (No. 1), 20 atoms in the conventional cell
Cell: a = 5.037 Å, b = 5.063 Å, c = 9.634 Å, α = 77.95 °, β = 84.67 °, γ = 60.87 °
Mg ×1 at 0.8328 0.3249 0.9854; neighbours 6 O at 2.00–2.19 Å
Mn ×1 at 0.1612 0.8848 0.2556; neighbours 6 O at 1.87–2.24 Å
Mn ×1 at 0.5152 0.0065 0.9857; neighbours 6 O at 1.86–2.33 Å
Mn ×1 at 0.5485 0.4738 0.5206; neighbours 6 O at 1.89–2.54 Å, 1 Mn at 2.78 Å
Mn ×1 at 0.8402 0.5516 0.2509; neighbours 6 O at 1.89–2.22 Å
Mn ×1 at 0.1584 0.4610 0.7431; neighbours 6 O at 1.84–2.11 Å, 1 Mn at 2.78 Å
Cr ×1 at 0.4933 0.7859 0.7451; neighbours 6 O at 1.90–2.06 Å
Cr ×1 at 0.4955 0.2206 0.2587; neighbours 6 O at 1.93–2.04 Å
O ×1 at 0.1971 0.0851 0.8711; neighbours 2 Mn at 1.86–1.97 Å, 1 Mg at 2.02 Å, 1 Cr at 2.06 Å
O ×1 at 0.2300 0.7540 0.6222; neighbours 2 Mn at 1.85–1.90 Å, 1 Cr at 1.94 Å
O ×1 at 0.4795 0.8420 0.3647; neighbours 3 Mn at 1.90–2.09 Å, 1 Cr at 2.01 Å
O ×1 at 0.5471 0.5670 0.1352; neighbours 3 Mn at 1.89–2.33 Å, 1 Cr at 2.02 Å, 1 Mg at 2.07 Å
O ×1 at 0.8084 0.7172 0.8750; neighbours 2 Mn at 1.93–2.11 Å, 1 Cr at 1.96 Å, 1 Mg at 2.00 Å
O ×1 at 0.8281 0.5256 0.6433; neighbours 2 Mn at 1.85–2.06 Å, 1 Cr at 1.90 Å
O ×1 at 0.1639 0.5213 0.3507; neighbours 3 Mn at 1.87–2.54 Å, 1 Cr at 1.93 Å
O ×1 at 0.1974 0.2155 0.1305; neighbours 3 Mn at 1.92–2.22 Å, 1 Cr at 2.04 Å, 1 Mg at 2.19 Å
O ×1 at 0.4685 0.4233 0.8676; neighbours 2 Mn at 1.97–2.09 Å, 1 Cr at 2.02 Å, 1 Mg at 2.04 Å
O ×1 at 0.4459 0.1890 0.6375; neighbours 2 Mn at 1.84–1.89 Å, 1 Cr at 2.00 Å
O ×1 at 0.7939 0.2228 0.3731; neighbours 3 Mn at 1.93–2.23 Å, 1 Cr at 1.95 Å